Input.
=====
Crystal structures (calculated, ±1.2 kcal/mol per atom)

Ti9Fe2Ru18B8
Space group P4/mbm (No. 127), 74 atoms in the conventional cell
Cell: a = 17.481 Å, c = 2.973 Å
Ti ×8 at 0.6884 0.4640 0.5000
Ti ×4 at 0.3028 0.8028 0.5000
Ti ×2 at 0.5000 0.5000 0.5000
Ti ×4 at 0.3286 0.1714 0.5000
Fe ×4 at 0.4508 0.0492 0.5000
B ×8 at 0.8359 0.5374 0.5000
B ×8 at 0.1208 0.1703 0.5000
Ru ×8 at 0.8290 0.4482 0.0000
Ru ×8 at 0.3316 0.2894 0.0000
Ru ×8 at 0.9311 0.9016 0.0000
Ru ×8 at 0.0808 0.2549 0.0000
Ru ×4 at 0.9182 0.5818 0.0000
Volume 454.2 Å³ per formula unit, formation energy -449 kcal/mol

HoFe3B4O12
Space group R32 (No. 155), 60 atoms in the conventional cell
Cell: a = 9.511 Å, c = 7.511 Å
Ho ×3 at 0.0000 0.0000 0.5000
Fe ×9 at 0.4506 0.4506 0.5000
B ×9 at 0.8846 0.2179 0.6667
B ×3 at 0.0000 0.0000 0.0000
O ×18 at 0.2103 0.0246 0.3198
O ×9 at 0.8110 0.4777 0.3333
O ×9 at 0.7407 0.0740 0.6667
Volume 196.1 Å³ per formula unit, formation energy -1161 kcal/mol

K3H2Si5O11
Space group Cc (No. 9), 84 atoms in the conventional cell
Cell: a = 12.790 Å, b = 8.126 Å, c = 13.795 Å, β = 111.30 °
K ×4 at 0.4521 0.9685 0.0395
K ×4 at 0.6388 0.9168 0.3644
K ×4 at 0.8393 0.0250 0.2121
Si ×4 at 0.6442 0.4915 0.3598
Si ×4 at 0.7850 0.4464 0.7412
Si ×4 at 0.6185 0.2726 0.1859
Si ×4 at 0.6884 0.2588 0.5336
Si ×4 at 0.0104 0.9648 0.9864
H ×4 at 0.8549 0.9234 0.4764
H ×4 at 0.9590 0.3635 0.8097
O ×4 at 0.7305 0.3953 0.4580
O ×4 at 0.0548 0.0976 0.3939
O ×4 at 0.4179 0.0417 0.3191
O ×4 at 0.7385 0.3700 0.2032
O ×4 at 0.2121 0.1165 0.3110
O ×4 at 0.5699 0.3671 0.2679
O ×4 at 0.6303 0.0833 0.2029
O ×4 at 0.8776 0.9938 0.4277
O ×4 at 0.5775 0.3719 0.5393
O ×4 at 0.7833 0.3156 0.6538
O ×4 at 0.5296 0.3160 0.0686
Volume 334.0 Å³ per formula unit, formation energy -1176 kcal/mol

Crystal structures (±0.05 eV/atom)

ZrBr
Space group P-3m1 (No. 164), 4 atoms in the conventional cell
Cell: a = 3.418 Å, c = 9.584 Å
Zr ×2 at 0.6667 0.3333 0.6286
Br ×2 at 0.6667 0.3333 0.1706
Volume 48.5 Å³ per formula unit, formation energy -1.081 eV/atom
Same arrangement of atoms: ZrCl, YI

Zr2SiS2O12
Space group Cc (No. 9), 204 atoms in the conventional cell
Cell: a = 15.466 Å, b = 8.931 Å, c = 22.783 Å, β = 90.02 °
Zr ×4 at 0.0050 0.9874 0.6413
Zr ×4 at 0.5088 0.4974 0.3585
Zr ×4 at 0.1671 0.5025 0.3083
Zr ×4 at 0.1637 0.4860 0.0256
Zr ×4 at 0.8338 0.4953 0.9750
Zr ×4 at 0.8341 0.5029 0.6917
Si ×4 at 0.6441 0.3563 0.7498
Si ×4 at 0.1698 0.7853 0.4159
Si ×4 at 0.9742 0.3583 0.0841
S ×4 at 0.9970 0.2836 0.7513
S ×4 at 0.3570 0.3635 0.7490
S ×4 at 0.0256 0.3571 0.4180
S ×4 at 0.3086 0.3599 0.4156
S ×4 at 0.8356 0.7822 0.0838
S ×4 at 0.6921 0.3542 0.0821
O ×4 at 0.0098 0.1891 0.7002
O ×4 at 0.3968 0.4271 0.6964
O ×4 at 0.0848 0.8903 0.6925
O ×4 at 0.9829 0.8050 0.3045
O ×4 at 0.5950 0.5685 0.3055
O ×4 at 0.9081 0.1067 0.3012
O ×4 at 0.1811 0.6785 0.3594
O ×4 at 0.0665 0.4211 0.3660
O ×4 at 0.2546 0.3816 0.3633
O ×4 at 0.1576 0.3207 0.9732
O ×4 at 0.2673 0.5795 0.9677
O ×4 at 0.0802 0.6237 0.9698
O ×4 at 0.8441 0.6925 0.0305
O ×4 at 0.7272 0.4313 0.0305
O ×4 at 0.9134 0.3944 0.0286
O ×4 at 0.8159 0.3132 0.6345
O ×4 at 0.9294 0.5746 0.6422
O ×4 at 0.7436 0.6129 0.6343
O ×4 at 0.9157 0.1360 0.5939
O ×4 at 0.9843 0.8220 0.5899
O ×4 at 0.6030 0.5939 0.5907
O ×4 at 0.0825 0.8842 0.4091
O ×4 at 0.0101 0.1966 0.4098
O ×4 at 0.3924 0.4312 0.4070
O ×4 at 0.0727 0.6191 0.2585
O ×4 at 0.1517 0.3206 0.2612
O ×4 at 0.2709 0.5679 0.2544
O ×4 at 0.2642 0.3896 0.0771
O ×4 at 0.1919 0.6931 0.0728
=====

To do.
Repeat everything before this word for word.

Result.
Crystal structures (calculated, ±1.2 kcal/mol per atom)

Ti9Fe2Ru18B8
Space group P4/mbm (No. 127), 74 atoms in the conventional cell
Cell: a = 17.481 Å, c = 2.973 Å
Ti ×8 at 0.6884 0.4640 0.5000
Ti ×4 at 0.3028 0.8028 0.5000
Ti ×2 at 0.5000 0.5000 0.5000
Ti ×4 at 0.3286 0.1714 0.5000
Fe ×4 at 0.4508 0.0492 0.5000
B ×8 at 0.8359 0.5374 0.5000
B ×8 at 0.1208 0.1703 0.5000
Ru ×8 at 0.8290 0.4482 0.0000
Ru ×8 at 0.3316 0.2894 0.0000
Ru ×8 at 0.9311 0.9016 0.0000
Ru ×8 at 0.0808 0.2549 0.0000
Ru ×4 at 0.9182 0.5818 0.0000
Volume 454.2 Å³ per formula unit, formation energy -449 kcal/mol

HoFe3B4O12
Space group R32 (No. 155), 60 atoms in the conventional cell
Cell: a = 9.511 Å, c = 7.511 Å
Ho ×3 at 0.0000 0.0000 0.5000
Fe ×9 at 0.4506 0.4506 0.5000
B ×9 at 0.8846 0.2179 0.6667
B ×3 at 0.0000 0.0000 0.0000
O ×18 at 0.2103 0.0246 0.3198
O ×9 at 0.8110 0.4777 0.3333
O ×9 at 0.7407 0.0740 0.6667
Volume 196.1 Å³ per formula unit, formation energy -1161 kcal/mol

K3H2Si5O11
Space group Cc (No. 9), 84 atoms in the conventional cell
Cell: a = 12.790 Å, b = 8.126 Å, c = 13.795 Å, β = 111.30 °
K ×4 at 0.4521 0.9685 0.0395
K ×4 at 0.6388 0.9168 0.3644
K ×4 at 0.8393 0.0250 0.2121
Si ×4 at 0.6442 0.4915 0.3598
Si ×4 at 0.7850 0.4464 0.7412
Si ×4 at 0.6185 0.2726 0.1859
Si ×4 at 0.6884 0.2588 0.5336
Si ×4 at 0.0104 0.9648 0.9864
H ×4 at 0.8549 0.9234 0.4764
H ×4 at 0.9590 0.3635 0.8097
O ×4 at 0.7305 0.3953 0.4580
O ×4 at 0.0548 0.0976 0.3939
O ×4 at 0.4179 0.0417 0.3191
O ×4 at 0.7385 0.3700 0.2032
O ×4 at 0.2121 0.1165 0.3110
O ×4 at 0.5699 0.3671 0.2679
O ×4 at 0.6303 0.0833 0.2029
O ×4 at 0.8776 0.9938 0.4277
O ×4 at 0.5775 0.3719 0.5393
O ×4 at 0.7833 0.3156 0.6538
O ×4 at 0.5296 0.3160 0.0686
Volume 334.0 Å³ per formula unit, formation energy -1176 kcal/mol

Crystal structures (±0.05 eV/atom)

ZrBr
Space group P-3m1 (No. 164), 4 atoms in the conventional cell
Cell: a = 3.418 Å, c = 9.584 Å
Zr ×2 at 0.6667 0.3333 0.6286
Br ×2 at 0.6667 0.3333 0.1706
Volume 48.5 Å³ per formula unit, formation energy -1.081 eV/atom
Same arrangement of atoms: ZrCl, YI

Zr2SiS2O12
Space group Cc (No. 9), 204 atoms in the conventional cell
Cell: a = 15.466 Å, b = 8.931 Å, c = 22.783 Å, β = 90.02 °
Zr ×4 at 0.0050 0.9874 0.6413
Zr ×4 at 0.5088 0.4974 0.3585
Zr ×4 at 0.1671 0.5025 0.3083
Zr ×4 at 0.1637 0.4860 0.0256
Zr ×4 at 0.8338 0.4953 0.9750
Zr ×4 at 0.8341 0.5029 0.6917
Si ×4 at 0.6441 0.3563 0.7498
Si ×4 at 0.1698 0.7853 0.4159
Si ×4 at 0.9742 0.3583 0.0841
S ×4 at 0.9970 0.2836 0.7513
S ×4 at 0.3570 0.3635 0.7490
S ×4 at 0.0256 0.3571 0.4180
S ×4 at 0.3086 0.3599 0.4156
S ×4 at 0.8356 0.7822 0.0838
S ×4 at 0.6921 0.3542 0.0821
O ×4 at 0.0098 0.1891 0.7002
O ×4 at 0.3968 0.4271 0.6964
O ×4 at 0.0848 0.8903 0.6925
O ×4 at 0.9829 0.8050 0.3045
O ×4 at 0.5950 0.5685 0.3055
O ×4 at 0.9081 0.1067 0.3012
O ×4 at 0.1811 0.6785 0.3594
O ×4 at 0.0665 0.4211 0.3660
O ×4 at 0.2546 0.3816 0.3633
O ×4 at 0.1576 0.3207 0.9732
O ×4 at 0.2673 0.5795 0.9677
O ×4 at 0.0802 0.6237 0.9698
O ×4 at 0.8441 0.6925 0.0305
O ×4 at 0.7272 0.4313 0.0305
O ×4 at 0.9134 0.3944 0.0286
O ×4 at 0.8159 0.3132 0.6345
O ×4 at 0.9294 0.5746 0.6422
O ×4 at 0.7436 0.6129 0.6343
O ×4 at 0.9157 0.1360 0.5939
O ×4 at 0.9843 0.8220 0.5899
O ×4 at 0.6030 0.5939 0.5907
O ×4 at 0.0825 0.8842 0.4091
O ×4 at 0.0101 0.1966 0.4098
O ×4 at 0.3924 0.4312 0.4070
O ×4 at 0.0727 0.6191 0.2585
O ×4 at 0.1517 0.3206 0.2612
O ×4 at 0.2709 0.5679 0.2544
O ×4 at 0.2642 0.3896 0.0771
O ×4 at 0.1919 0.6931 0.0728